'''
## Computed heats of reaction (gas phase, 298.15 K, ±3 kJ/mol)

reaction	type	heat of reaction (kJ/mol)
CSCOC(=O)C(N)c1ccccc1 + C → CC(N)c1ccccc1 + CSCOC=O	exchange of groups with methane	40.3
CSCOC(=O)C(N)c1ccccc1 + C → CSCOC(C)=O + NCc1ccccc1	exchange of groups with methane	21.3
N#CC(N)C(=O)OCBr + ClCl → N#CC(N)(Cl)C(=O)OCBr + Cl	chlorination of a saturated carbon	-112.3
N#CC(N)C(=O)OCBr + C → C#N + CC(N)C(=O)OCBr	exchange of groups with methane	4.9
N#CC(N)C(=O)OCC(N)=O + O → N + N#CC(N)C(=O)OCC(=O)O	hydrolysis of the C(=O)-N bond	12.9
N#CC(N)C(=O)OCC(N)=O + ClCl → N#CC(N)(Cl)C(=O)OCC(N)=O + Cl	chlorination of a saturated carbon	-113.0
N#CC(N)C(=O)OCC1CC1 + C → CC#N + NCC(=O)OCC1CC1	exchange of groups with methane	-10.4
N#CC(N)C(=O)OCC1CC1 + ClCl → N#CC(N)C(=O)OC(Cl)C1CC1 + Cl	chlorination of a saturated carbon	-122.3
N#CC(N)C(=O)OCC=O + C#N → N#CC(O)COC(=O)C(N)C#N	addition of hydrogen cyanide to the carbonyl group	-56.9
N#CC(N)C(=O)OCC=O + [H][H] → N#CC(N)C(=O)OCCO	hydrogenation of the C=O bond	-85.1
N#CC(N)C(=O)OCCO + C → CCOC(=O)C(N)C#N + CO	exchange of groups with methane	21.9
N#CC(N)C(=O)OCCO → N#CC(N)C(=O)OCC=O + [H][H]	loss of hydrogen from the alcohol	85.1
N#CC(N)C(=O)OCN + O → NCOC(=O)C(N)C(N)=O	addition of water to the C≡N bond	-95.2
N#CC(N)C(=O)OCN + ClCl → N#CC(N)C(=O)OC(N)Cl + Cl	chlorination of a saturated carbon	-117.4
N#CC(N)C(=O)OCS + O → N#CC(N)C(=O)O + OCS	hydrolysis of the C(=O)-O bond	14.7
N#CC(N)C(=O)OCS + ClCl → N#CC(N)C(=O)OC(S)Cl + Cl	chlorination of a saturated carbon	-100.7
N#CC(N)C(=O)OCc1ccccc1 + ClCl → N#CC(N)C(=O)OCc1ccc(Cl)cc1 + Cl	chlorination of the aromatic ring	-120.9
N#CC(N)C(=O)OCc1ccccc1 + ClCl → N#CC(N)C(=O)OC(Cl)c1ccccc1 + Cl	chlorination of a saturated carbon	-117.1
N#CCOC(=O)C(N)Br + N → N#CCOC(=O)C(N)N + Br	exchange of bromine for amino	13.5
N#CCOC(=O)C(N)Br + C → C#N + CCOC(=O)C(N)Br	exchange of groups with methane	4.1
N#CCOC(=O)C(N)C#N + C → CC(=O)OCC#N + N#CCN	exchange of groups with methane	-9.5
N#CCOC(=O)C(N)C#N + C → C#N + CCOC(=O)C(N)C#N	exchange of groups with methane	1.6
N#CCOC(=O)C(N)C(=O)O + C → C#N + CCOC(=O)C(N)C(=O)O	exchange of groups with methane	5.8
N#CCOC(=O)C(N)C(=O)O + O → N#CCO + NC(C(=O)O)C(=O)O	hydrolysis of the C(=O)-O bond	-2.6

-----

Computed positions (Å) and forces (eV/Å, ±0.009), a distorted molecule. Atoms in the order of the SMILES, hydrogens last

C[C@H](CN)OC(=O)CCO

Energy above the relaxed shape: 3.935 eV

atom x y z Fx Fy Fz
C1 0.885 -0.534 2.472 -1.269 -2.282 -0.859
C2 0.965 -0.887 0.868 -4.391 14.377 5.778
C3 1.782 0.377 0.353 -0.098 -3.176 -0.862
N4 1.045 1.541 0.330 -1.295 6.097 0.714
O5 -0.389 -0.715 0.490 1.281 -2.482 -2.196
C6 -0.508 -1.153 -0.783 4.070 -2.413 -2.795
O7 0.489 -1.655 -1.550 -5.085 2.641 4.496
C8 -1.828 -0.850 -1.294 -2.157 -0.377 -0.872
C9 -1.817 0.602 -1.723 -0.765 0.482 -4.921
O10 -1.707 1.572 -0.722 -6.926 -0.797 -3.063
H11 0.349 0.317 2.900 -0.077 0.404 -1.218
H12 1.861 -0.490 2.903 0.701 -0.434 0.246
H13 0.280 -1.381 2.864 0.779 0.273 0.254
H14 1.478 -1.624 0.772 4.851 -9.423 -1.800
H15 2.692 0.380 0.893 1.098 0.072 0.710
H16 2.002 0.202 -0.680 0.486 -0.377 -0.653
H17 0.870 2.111 1.243 0.599 -1.974 -1.791
H18 1.513 2.291 -0.283 -0.915 -1.766 1.144
H19 -2.108 -1.512 -2.157 0.578 0.793 0.663
H20 -2.704 -0.852 -0.621 0.918 -0.655 0.473
H21 -2.828 0.701 -2.345 1.812 0.386 1.727
H22 -1.047 0.646 -2.659 -1.097 0.507 2.395
H23 -0.887 1.598 -0.445 6.900 0.125 2.435

-----
'''

Copy the lines above from the one with "atom" on.

atom x y z Fx Fy Fz
C1 0.885 -0.534 2.472 -1.269 -2.282 -0.859
C2 0.965 -0.887 0.868 -4.391 14.377 5.778
C3 1.782 0.377 0.353 -0.098 -3.176 -0.862
N4 1.045 1.541 0.330 -1.295 6.097 0.714
O5 -0.389 -0.715 0.490 1.281 -2.482 -2.196
C6 -0.508 -1.153 -0.783 4.070 -2.413 -2.795
O7 0.489 -1.655 -1.550 -5.085 2.641 4.496
C8 -1.828 -0.850 -1.294 -2.157 -0.377 -0.872
C9 -1.817 0.602 -1.723 -0.765 0.482 -4.921
O10 -1.707 1.572 -0.722 -6.926 -0.797 -3.063
H11 0.349 0.317 2.900 -0.077 0.404 -1.218
H12 1.861 -0.490 2.903 0.701 -0.434 0.246
H13 0.280 -1.381 2.864 0.779 0.273 0.254
H14 1.478 -1.624 0.772 4.851 -9.423 -1.800
H15 2.692 0.380 0.893 1.098 0.072 0.710
H16 2.002 0.202 -0.680 0.486 -0.377 -0.653
H17 0.870 2.111 1.243 0.599 -1.974 -1.791
H18 1.513 2.291 -0.283 -0.915 -1.766 1.144
H19 -2.108 -1.512 -2.157 0.578 0.793 0.663
H20 -2.704 -0.852 -0.621 0.918 -0.655 0.473
H21 -2.828 0.701 -2.345 1.812 0.386 1.727
H22 -1.047 0.646 -2.659 -1.097 0.507 2.395
H23 -0.887 1.598 -0.445 6.900 0.125 2.435

-----

Cat Health Never Improves


TCS Member
Super Cat
Oct 1, 2018
The spasm when your cat is urinating could be a symptom of a urinary infection or kidney infection which is causing her pain which explains her colapsing and probably unable to extend legs due to the pain in her bladder or kidneys.

Please take your cat to another vet, and get her urine and kidneys tested, it could also be a cyst putting pressure in the bladder or kidney region and is pinching a nerve. Your cat doing handstands when trying to urinate suggest there is an area around her bladder or bowel that is causing some sort of pain making it uncomfortable for her to pee or poop, and the lethergy or colapsing suggests to me the pain is bad enough that it affects her ability to be able to stand properly .

As a human i had a cyst size of an egg on my left ovaries which caused sharp zapping pains which would make me dizzy, it also was placing pressure were my legs and fingers were going numb, also i had to go to the bathroom alot a freqently had to urinate even when i just went to the loo, i had to run back again cause i wasnt finished. Please get an ultrasound too.

Poor kitty :( She looks so sweet but misserable :(


TCS Member
Alpha Cat
Nov 7, 2016
I second the notion that you need to get a new vet. I can't imagine that anyone could look at your little cat and think there is nothing wrong. You did mention that the lab results might indicate a vitamin deficiency, so right there you've got one problem. Deficiencies can cause all sorts of weird issues. Is something being done about that?

Also, the problem could be more than one problem, the symptoms may not be a result of just one issue. This can sometimes make diagnosis difficult. Are you the person taking this cat to the vet and talking to him or her? You seem to care very much about Baby, but others seem involved and there is a difference of opinion! If you haven't already, maybe you need to take this bull by the horns and march Baby right into a feline vet yourself. I get being loyal to someone who has helped you in the past, but this vet is doing this baby no good at all.

Please post updates, I am very curious as to what's going on here. Good luck with your quest to bring this kitty back to health!


All Cats Are Special
Top Cat
Feb 8, 2018
Reidsville NC
I hope you’ll figure out what’s wrong. And let us know here when u do. You’re kitty’s skin and nails look really bizarre. And the behavior. I can’t help but wonder if they’re unrelated. What would manifest externally and cause the fur to be that way and the claws to grow like that but also cause spasms. Hopefully someone can give u answers soon. He must be suffering from this.
I totally agree...that cat is suffering..poor kitty needs A VET...advice on here is great...but this cat plainly as can be seen...NEEDS A VET ASAP:please::gaah::think::petcat::geekcat: